== Task ==
Write out the line below that has "Cs3ScO3".

== Data ==
=====
# Relaxed crystal structures (calculated, ±0.03 eV per atom)

Cs3ScO3
Space group P2_1/c (No. 14), 28 atoms in the conventional cell
Cell: a = 7.724 Å, b = 14.088 Å, c = 7.221 Å, β = 116.20 °
Cs ×4; neighbours 5 O at 2.88–3.39 Å
Cs ×4; neighbours 4 O at 2.82–3.15 Å
Cs ×4; neighbours 6 O at 2.91–3.55 Å
Sc ×4; neighbours 4 O at 1.95–2.05 Å
O ×4; neighbours 2 Sc at 2.05 Å, 4 Cs at 3.00–3.55 Å
O ×4; neighbours 1 Sc at 1.96 Å, 6 Cs at 2.97–3.53 Å
O ×4; neighbours 1 Sc at 1.95 Å, 5 Cs at 2.82–3.18 Å
Volume 176.3 Å³ per formula unit, formation energy -15.81 eV per formula unit

BaTeO4
Space group Pbcn (No. 60), 24 atoms in the conventional cell
Cell: a = 5.936 Å, b = 13.562 Å, c = 5.021 Å
Ba ×4; neighbours 8 O at 2.64–3.49 Å
Te ×4; neighbours 6 O at 1.84–2.00 Å
O ×8; neighbours 1 Te at 1.84 Å, 3 Ba at 2.64–3.49 Å
O ×8; neighbours 2 Te at 1.96–2.00 Å, 1 Ba at 2.71 Å
Volume 101.0 Å³ per formula unit, formation energy -12.20 eV per formula unit

Sn2P2O7
Space group C2/c (No. 15), 44 atoms in the conventional cell
Cell: a = 10.205 Å, b = 10.112 Å, c = 6.981 Å, β = 122.34 °
Sn ×8; neighbours 5 O at 2.11–2.87 Å
P ×8; neighbours 4 O at 1.51–1.59 Å
O ×8; neighbours 1 P at 1.51 Å, 1 Sn at 2.27 Å
O ×8; neighbours 1 P at 1.52 Å, 2 Sn at 2.21–2.75 Å
O ×8; neighbours 1 P at 1.53 Å, 2 Sn at 2.11–2.87 Å
O ×4; neighbours 2 P at 1.59 Å
Volume 152.1 Å³ per formula unit, formation energy -23.49 eV per formula unit

* * *

# Reactions of SrO with oxides of group 3 (±0.12 eV)

element,reaction,energy per formula unit of product (eV)
Sc,Sc2O3 + SrO = SrSc2O4,-0.32
Y,Y2O3 + SrO = SrY2O4,-0.10
La,La2O3 + SrO = SrLa2O4,0.34

* * *

# Relaxed crystal structures (±0.03 eV/atom)

MgCoSiO4
Space group Pnma (No. 62), 28 atoms in the conventional cell
Cell: a = 10.166 Å, b = 5.983 Å, c = 4.747 Å
Mg ×4 at 0.5000 0.0000 0.0000
Co ×4 at 0.2235 0.7500 0.9912
Si ×4 at 0.4060 0.7500 0.4270
O ×4 at 0.4108 0.7500 0.7657
O ×4 at 0.0525 0.7500 0.2246
O ×8 at 0.3373 0.9673 0.2769
Volume 72.2 Å³ per formula unit, formation energy −2.662 eV/atom

Sr2TbSeO6
Space group Fm-3m (No. 225), 40 atoms in the conventional cell
Cell: a = 8.184 Å
Sr ×8 at 0.2500 0.7500 0.2500
Tb ×4 at 0.0000 0.0000 0.0000
Se ×4 at 0.5000 0.0000 0.0000
O ×24 at 0.7333 0.0000 0.0000
Volume 137.0 Å³ per formula unit, formation energy −2.465 eV/atom
Same arrangement of atoms: Cs2KDyCl6, K2NaNdCl6, Ba2HfUO6, Ba2NiWO6

* * *

# Average Na voltages between lowest structures, 0 K (±0.13 V)

| composition without Na | step | Na per unit of it | voltage against Na metal (V) |
| --- | --- | --- | --- |
| Ni3O4 | Ni3O4 to NaNi3O4 | 0 to 1 | 2.58 |
| Ni3O5 | NaNi3O5 to Na2Ni3O5 | 1 to 2 | 3.00 |
| Rb2MnO4 | Rb2MnO4 to Rb2NaMnO4 | 0 to 1 | 2.66 |

* * *

# Relaxed crystal structures (±0.03 eV/atom)

### Na5Al2Sn2SiP5O24
Space group P1 (No. 1), 117 atoms in the conventional cell
Cell: a = 8.589 Å, b = 8.607 Å, c = 21.613 Å, α = 90.19 °, β = 90.05 °, γ = 119.93 °
Na: neighbours 6 to 8 O at 2.25–3.04 Å
Al: neighbours 6 O at 1.80–2.04 Å
Si: neighbours 4 O at 1.59–1.64 Å
Sn: neighbours 6 O at 1.94–2.09 Å
P: neighbours 4 O at 1.50–1.57 Å
O: neighbours 0 to 1 P at 1.50–1.57 Å, 0 to 1 Al at 1.80–2.04 Å, 0 to 3 Na at 2.25–3.04 Å, 0 to 1 Sn at 1.94–2.09 Å, 0 to 1 Si at 1.59–1.64 Å
Volume 461.5 Å³ per formula unit, formation energy -2.640 eV/atom

### Ba5Nb4O15
Space group P-3m1 (No. 164), 24 atoms in the conventional cell
Cell: a = 5.773 Å, c = 11.738 Å
Ba ×2; neighbours 12 O at 2.74–3.22 Å
Ba ×2; neighbours 12 O at 2.70–2.96 Å
=====

== Answer ==
Cs3ScO3